Trails and recreational activities
Welcome! We’re glad you’re here!
The Friends of the Hennepin Canal was formed to preserve, protect, and enhance the park experience at the Hennepin Canal State Park. Funding supports maintenance, recreational, historical, and educational opportunities.
Edmund Herrmann
Remembering Ed
On August 19, 1998, Ed Herrmann attended a meeting of “a grassroots group of people” who intended to form a support organization to advocate for the Hennepin Canal. In November of that year, Ed became one of the first seven members of the Board of Directors of the Friends of the Hennepin Canal.
Shortly after organizing, with the help of Supt. Steve Moser, a plan was developed for sponsoring monthly hikes, covering the entire 104 miles of the canal. Ed was one of the first hikers and, within a short time, he volunteered to become Hiking Chairman.
Ed was the first winner of the “Hiker of the Year” award. The trophy was a homemade walking stick. He went on to repeat that deed so many times that the Friends chose to simply cut notches in his original prize. The little honorary ceremony of notching his walking stick trophy was enjoyed at our Annual General Membership meetings. Now, we count 22 notches, each representing one year. (The first year didn’t get a notch, just the trophy.) As a Friend member, Ed walked at least 1,200 miles of canal levees over the past quarter century. Regular “Hennepin Hikers” came to know Ed as a Friends’ icon. Many of our most dedicated members were introduced to us at Ed’s Hennepin Hikes. Regardless of weather, he was always at the trailhead with his clipboard, release papers and camera, welcoming new arrivals, taking the monthly group picture, and giving shuttle instructions. Under his leadership, Hennepin Hikers have gathered massive amounts of rubbish, often over-flowing the barrels located for IDNR pickup.

Board members fondly remember Ed’s monthly reports, always filled with entertaining antidotes about people and things to report to IDNR staff—washouts, downed trees, graffiti, etc. (He occasionally mentioned, for example, “the Budweiser Man.” Ed never knew who that person was, but he recognized him as the fisherman who left his empty beer cans at a particular fishing hole. Ed picked up his empty Bud cans.
With his camera, Ed produced a treasure of beautiful images portraying his time on the canal. We have used his photographic work in publications over the years. The Friends produced a lovely film that documents our 2007 Centennial celebration of the canal’s construction, entitled The Lock Tender. If Ed had not had the insight and skill necessary for recording that event, that important archive wouldn’t exist.
His time on the Hennepin wasn’t limited to Friends activities, however. As his many nieces and nephews grew up, Uncle Ed would take them to the Hennepin and, under the guise of teaching them the art of fishing, expose them to an appreciation of Nature. With his “fishing buddies” such as Friend Ray Sandrolini, from early Spring until ice covered the water, Ed caught fish, taken from his various favorite sections of the Hennepin’s eastern branch. It was Ed and Ray who, for two decades, have provided the delicious pan-fish fillets served at the Friends Annual membership meeting.
This is about Ed Herrmann, the Friend of the Hennepin Canal. But being a Friend was just a small part of a full life, lived by a true gentleman: a life of service and caring. Ed will be missed by many.
Next comes simulation data. The article continues afterwards.
Enthalpies of homolysis, calculated (gas phase, 298.15 K, some bonds left out, ±0.5 kcal/mol)

**CC(C)c1cn[nH]n1**

bond: radicals formed, enthalpy of homolysis (kcal/mol)
- C-C: methyl radical ([CH3]) + C[CH]c1cn[nH]n1, 78.8
- C-C: isopropyl radical (C[CH]C) + [c]1cn[nH]n1, 109.3
- C-H: [CH2]C(C)c1cn[nH]n1 + hydrogen atom ([H]), 101.9
- C-H: C[C](C)c1cn[nH]n1 + hydrogen atom ([H]), 87.3
- C-H: CC(C)c1[c]n[nH]n1 + hydrogen atom ([H]), 119.3
- N-H: CC(C)C1=N[N]N=C1 + hydrogen atom ([H]), 108.0

**CSC=O**

- C-S: methyl radical ([CH3]) + O=C[S], 78.9
- C-S: C[S] + formyl radical ([CH]=O), 74.8
- C-H: [CH2]SC=O + hydrogen atom ([H]), 95.7
- C-H: CS[C]=O + hydrogen atom ([H]), 88.3

**O=COCC1CCC1**

- C-O: formyl radical ([CH]=O) + [O]CC1CCC1, 99.6
- C-O: [O]C=O + [CH2]C1CCC1, 91.2
- C-C: [CH2]OC=O + [CH]1CCC1, 90.7
- C-H: O=[C]OCC1CCC1 + hydrogen atom ([H]), 98.8
- C-H: O=CO[CH]C1CCC1 + hydrogen atom ([H]), 96.9
- C-H: O=COC[C]1CCC1 + hydrogen atom ([H]), 99.1
- C-H: O=COCC1[CH]CC1 + hydrogen atom ([H]), 100.5
- C-H: O=COCC1C[CH]C1 + hydrogen atom ([H]), 99.9

**NCc1csnn1**

- C-N: amino radical ([NH2]) + [CH2]c1csnn1, 75.6
- C-C: [CH2]N + [c]1csnn1, 101.3
- N-H: [NH]Cc1csnn1 + hydrogen atom ([H]), 99.8
- C-H: N[CH]c1csnn1 + hydrogen atom ([H]), 81.0
- C-H: NCc1[c]snn1 + hydrogen atom ([H]), 119.0

**C=CC=NC(=O)CC=O**

- C-C: vinyl radical ([CH]=C) + [CH]=NC(=O)CC=O, 107.3
- C-N: C=CC=[N] + O=[C]CC=O, 79.1
- C-C: C=CC=N[C]=O + [CH2]C=O, 55.5
- C-C: [CH2]C(=O)N=CC=C + formyl radical ([CH]=O), 76.9
- C-H: [CH]=CC=NC(=O)CC=O + hydrogen atom ([H]), 112.2
- C-H: C=[C]C=NC(=O)CC=O + hydrogen atom ([H]), 112.2
- C-H: C=C[C]=NC(=O)CC=O + hydrogen atom ([H]), 100.4
- C-H: C=CC=NC(=O)[CH]C=O + hydrogen atom ([H]), 90.5
- C-H: C=CC=NC(=O)C[C]=O + hydrogen atom ([H]), 89.6

**Nc1cnc(Cl)nc1**

- C-N: amino radical ([NH2]) + Clc1nc[c]cn1, 105.9
- C-Cl: Nc1cn[c]nc1 + chlorine atom ([Cl]), 94.1
- N-H: [NH]c1cnc(Cl)nc1 + hydrogen atom ([H]), 92.2
- C-H: Nc1[c]nc(Cl)nc1 + hydrogen atom ([H]), 106.7

**Sc1nc(Br)c[nH]1**

- C-S: sulfanyl radical ([SH]) + Brc1c[nH][c]n1, 92.1
- C-Br: Sc1n[c]c[nH]1 + bromine atom ([Br]), 85.1
- S-H: [S]c1nc(Br)c[nH]1 + hydrogen atom ([H]), 75.6
- N-H: SC1=NC(Br)=C[N]1 + hydrogen atom ([H]), 84.6

**O=NOCCC(=O)O**

- N-O: [N]=O + [O]CCC(=O)O, 41.6
- C-O: [O]N=O + [CH2]CC(=O)O, 59.5
- C-C: [CH2]ON=O + [CH2]C(=O)O, 83.8
- C-C: [CH2]CON=O + O=[C]O, 93.2
- C-O: O=[C]CCON=O + hydroxyl radical ([OH]), 110.1
- C-H: O=NOC[CH]C(=O)O + hydrogen atom ([H]), 96.1
- O-H: [O]C(=O)CCON=O + hydrogen atom ([H]), 110.6

-----

**Geometry, calculated (gas phase, Å, at the energy minimum)**

15
C5H8ClF
C 1.1402 -1.3480 0.3754
Cl 2.5075 -0.9917 1.4588
C -0.7443 -0.1790 -0.9957
C -0.1271 0.9089 0.7627
C -1.1703 1.1581 -0.3498
F 0.1928 -2.0198 1.0976
H -0.8922 2.0059 -0.9733
H -0.5665 0.3786 1.6056
H -0.6704 -0.2293 -2.0791
H 1.3523 0.4144 -0.7700
H -2.2100 1.2604 -0.0508
C 0.5731 -0.0806 -0.1910
H 1.5168 -2.0262 -0.3861
H -1.3557 -1.0026 -0.6318
H 0.4538 1.7510 1.1276

Structure: F[C@H](Cl)C1CCC1

15
C7H5Cl2F
C -0.4881 0.9249 -1.4907
H -0.5791 -1.5176 1.5076
C -0.5574 -0.8340 0.6724
C 1.8196 -0.2649 1.2467
H 1.5346 1.3123 -0.9103
H 2.7390 -0.2607 0.6677
F 1.7768 -1.4176 1.9696
C 0.6017 -0.1205 0.3901
C -1.6857 -0.6727 -0.1232
C 0.6334 0.7543 -0.6922
Cl 1.9555 1.0980 2.3912
C -1.6409 0.2073 -1.1950
Cl -3.0434 0.4129 -2.1852
H -0.4745 1.6004 -2.3326
H -2.5915 -1.2222 0.0839

Structure: F[C@H](Cl)c1ccc(Cl)cc1

8
C2H2ClF3
Cl 1.6422 -0.7311 -1.0373
Upon learning of Ed’s passing, one of his hiking Friends said “Ed was a relentless promoter of the canal. Now it’s time for him to walk among the clouds.” If anyone deserves a pleasant stroll among the clouds, it is our Friend, Edmund Herrmann.
Gary Wagle, President
Friends of the Hennepin Canal
Visit Hennepin Canal State Park
What follows is simulation data that someone left in the piece.
Bond strengths (computed, gas phase, 298.15 K, ±0.02 eV)

Oc1cocc1C(F)(F)F:

bond	radicals formed	bond dissociation enthalpy (eV)
O-H	[O]c1cocc1C(F)(F)F + hydrogen atom ([H])	3.591
C-O	hydroxyl radical ([OH]) + FC(F)(F)c1[c]coc1	4.922
C-C	Oc1[c]coc1 + F[C](F)F	5.068
C-F	Oc1cocc1[C](F)F + fluorine atom ([F])	5.203
C-H	Oc1co[c]c1C(F)(F)F + hydrogen atom ([H])	5.219
C-H	Oc1[c]occ1C(F)(F)F + hydrogen atom ([H])	5.281

COC(=O)C1CCCC1S:

bond	radicals formed	bond dissociation enthalpy (eV)
C-S	COC(=O)C1[CH]CCC1 + sulfanyl radical ([SH])	3.117
C-H	COC(=O)[C]1CCCC1S + hydrogen atom ([H])	3.785
S-H	COC(=O)C1CCCC1[S] + hydrogen atom ([H])	3.798
C-O	methyl radical ([CH3]) + [O]C(=O)C1CCCC1S	3.803
C-C	CO[C]=O + SC1[CH]CCC1	3.903
C-H	COC(=O)C1CCC[C]1S + hydrogen atom ([H])	3.915
C-H	COC(=O)C1CC[CH]C1S + hydrogen atom ([H])	4.167
C-H	COC(=O)C1C[CH]CC1S + hydrogen atom ([H])	4.199
C-H	COC(=O)C1[CH]CCC1S + hydrogen atom ([H])	4.206
C-H	[CH2]OC(=O)C1CCCC1S + hydrogen atom ([H])	4.314
C-O	methoxy radical (C[O]) + O=[C]C1CCCC1S	4.357

O=C(COC(=O)c1cn[nH]c1)Oc1ncc(OC(F)(F)F)cn1:

bond	radicals formed	bond dissociation enthalpy (eV)
C-O	[O]c1cnc(OC(=O)COC(=O)c2cn[nH]c2)nc1 + F[C](F)F	3.556
C-O	[CH2]C(=O)Oc1ncc(OC(F)(F)F)cn1 + [O]C(=O)c1cn[nH]c1	3.629
C-O	O=[C]COC(=O)c1cn[nH]c1 + [O]c1ncc(OC(F)(F)F)cn1	3.651
C-C	O=[C]Oc1ncc(OC(F)(F)F)cn1 + [CH2]OC(=O)c1cn[nH]c1	3.888
C-H	O=C([CH]OC(=O)c1cn[nH]c1)Oc1ncc(OC(F)(F)F)cn1 + hydrogen atom ([H])	3.999
C-O	[O]CC(=O)Oc1ncc(OC(F)(F)F)cn1 + O=[C]c1cn[nH]c1	4.401
C-O	[O]C(=O)COC(=O)c1cn[nH]c1 + FC(F)(F)Oc1cn[c]nc1	4.456
C-H	O=C(COC(=O)c1cn[nH]c1)Oc1n[c]c(OC(F)(F)F)cn1 + hydrogen atom ([H])	4.705
C-O	O=C(COC(=O)c1cn[nH]c1)Oc1nc[c]cn1 + [O]C(F)(F)F	4.737
N-H	O=C(COC(=O)C1=C[N]N=C1)Oc1ncc(OC(F)(F)F)cn1 + hydrogen atom ([H])	4.870
C-C	O=[C]OCC(=O)Oc1ncc(OC(F)(F)F)cn1 + [c]1cn[nH]c1	5.115
C-H	O=C(COC(=O)c1[c]n[nH]c1)Oc1ncc(OC(F)(F)F)cn1 + hydrogen atom ([H])	5.165
C-H	O=C(COC(=O)c1[c][nH]nc1)Oc1ncc(OC(F)(F)F)cn1 + hydrogen atom ([H])	5.240
C-F	O=C(COC(=O)c1cn[nH]c1)Oc1ncc(O[C](F)F)cn1 + fluorine atom ([F])	5.525

NC(=O)CNS(=O)(=O)c1cccc([N+](=O)[O-])c1:

bond	radicals formed	bond dissociation enthalpy (eV)
C-N	NC(=O)CNS(=O)(=O)c1c[c]ccc1 + O=[N+][O-]	3.171
N-S	[NH]CC(N)=O + O=[N+]([O-])c1cccc([S](=O)=O)c1	3.256
C-C	N[C]=O + [CH2]NS(=O)(=O)c1cccc([N+](=O)[O-])c1	3.672
C-S	NC(=O)CN[S](=O)=O + O=[N+]([O-])c1c[c]ccc1	3.704
C-H	NC(=O)[CH]NS(=O)(=O)c1cccc([N+](=O)[O-])c1 + hydrogen atom ([H])	3.796
C-N	[CH2]C(N)=O + [NH]S(=O)(=O)c1cccc([N+](=O)[O-])c1	3.849
C-N	amino radical ([NH2]) + O=[C]CNS(=O)(=O)c1cccc([N+](=O)[O-])c1	4.424
N-H	NC(=O)C[N]S(=O)(=O)c1cccc([N+](=O)[O-])c1 + hydrogen atom ([H])	4.505
N-H	[NH]C(=O)CNS(=O)(=O)c1cccc([N+](=O)[O-])c1 + hydrogen atom ([H])	4.935
C-H	NC(=O)CNS(=O)(=O)c1c[c]cc([N+](=O)[O-])c1 + hydrogen atom ([H])	4.945
C-H	NC(=O)CNS(=O)(=O)c1[c]ccc([N+](=O)[O-])c1 + hydrogen atom ([H])	5.010
C-H	NC(=O)CNS(=O)(=O)c1[c]c([N+](=O)[O-])ccc1 + hydrogen atom ([H])	5.025
C-H	NC(=O)CNS(=O)(=O)c1cc[c]c([N+](=O)[O-])c1 + hydrogen atom ([H])	5.030
You can make a difference, contact Unlocking the Secrets Click here Compliments of Rock Falls Tourism Compliments of Geneseo Chamber of Commerce

Approved Recreational Activities
IDNR-approved activities in the Hennepin Canal State Park include: Picnicking, Hiking, Bicycling, Fishing, Boating, Kayaking, Canoeing, Camping, Equestrian Camping, Hunting, Snowmobiling, and more!
Outdoor Fun For All Seasons
Kayaking,Hiking, Biking & Camping
Join Friends’ Monthly Hikes
Our Dream for the Hennepin Canal State Park
1. Water Pumps
Wouldn’t it be great to have access to drinking water when enjoying outdoor activities at the Hennepin Canal?
2. Signs for Bridges & Locks
3. Working Bathrooms Along the Canal
4. Events such as biking, kayaking, boat tours.

News & Announcements
2023 New Year Report
____________
Conformers of C=C[C@@](C=O)(OC)OC(=O)c1nnc(OC(=O)OCO)o1, computed (isolated molecules, atoms numbered as in the SMILES, hydrogens last, ±0.1 kcal/mol)

conformer: shape, energy above the lowest (kcal/mol)
1: C1-C2-C3-C4 110°; C2-C3-C4-O5 -63°; C2-C3-O6-C7 57°; C2-C3-O8-C9 167°; C3-O8-C9-O10 -1°; hydrogen bond O20-H···O17 2.29 Å, 0.00
2: C1-C2-C3-C4 -98°; C2-C3-C4-O5 -101°; C2-C3-O6-C7 -179°; C2-C3-O8-C9 -57°; C3-O8-C9-O10 1°, 0.78
3: C1-C2-C3-C4 -30°; C2-C3-C4-O5 93°; C2-C3-O6-C7 176°; C2-C3-O8-C9 53°; C3-O8-C9-O10 4°; hydrogen bond O20-H···O17 2.29 Å, 1.16
4: C1-C2-C3-C4 108°; C2-C3-C4-O5 88°; C2-C3-O6-C7 53°; C2-C3-O8-C9 167°; C3-O8-C9-O10 -7°, 2.58
5: C1-C2-C3-C4 138°; C2-C3-C4-O5 25°; C2-C3-O6-C7 59°; C2-C3-O8-C9 76°; C3-O8-C9-O10 4°, 2.77
____________
2022 Friends Holiday Letter
Dear Friends of the Hennepin Canal, As we enter into this new year, we wanted to celebrate all of the 2022 accomplishments made possible by hard work, determination, and collaboration. Your membership continues to allow us to help preserve and explore the future...
Holiday Letter, 2021
Dear Friends of the Hennepin Canal, As we celebrate this holiday season, we wish you and yours peace and good will. As with much of the world, the COVID Pandemic has taken a toll on our organization. Some of our members were infected by the virus, the rest of us were...
friends Photo Gallery
A few photos shared with us by friends on our Facebook page.